Wednesday, May 6, 2009

The Terrible Hypocrisy About Israel

…the Europeans were the most racist and anti-Semitic from their age of exploration right up to Hitler’s “final solution”. Spain, you may remember, was one of the greatest culprits.

January 2, 1492 saw the formal surrender of Moorish Granada to Christian Spain. Under the terms of the surrender agreement, all the conquered Moors were to be allowed to remain in the territory and practice their faith, unless they chose to convert to Christianity or emmigrate to Africa.

However, ten years later, the agreement was abruptly abrogated by the Spanish monarchs Queen Isabella of Castile and King Ferdinand of Aragon, and all Muslims were ordered to embrace Christianity or be expelled forthwith.

On August 2, 1942 the final deadline arrived for the expulsion from Spain of its entire Jewish population. Some 120,000 to 150,000 were forced to flee from homes and lands their families had occupied for generations, in some cases for centuries, to take with them only their most immediate personal possessions but not, however, their gold, silver, jewels, or currency, which were left behind for the Spanish crown and its agents.

This anti-Semitic persecution by the Spanish Christians predated the first German Nazi anti-Semitic persecution by 441 years. But long before the arrival of Hitler, the Spanish – followed later by the British, the French, the Dutch, the Italian, the Portuguese, the Belgians and other Europeans – gave full rein to their genocidal impulses from the Americas to Africa, Asia and Australasia. If you wish to go into some of the details of this most shameful and most horrific episodes of human history, read Robert A. Williams, Jr’s book, of which I had cited earlier.

The Arabs and the Muslims did not persecute the Jews; as a matter of fact, many of the Jews expelled from various parts of a supposedly Christian Europe sought and obtained refuge in Arab and Muslim countries.

The cruel irony today is that Europeans, who have this great guilt complex about the Jews they had persecuted for so long and so viciously, are trying to give lectures to the Arabs and the Muslims and the world at large about human rights, racism and civilizations. Yes, including the British, the Anglo-Saxon cousins of the Americans, whenever they forget conveniently the Balfour Declaration of November 1917.

One may or may not fully agree with Iranian President Ahmadinejad’s version of the Jewish Holocaust during the Second World War in Europe. But that doesn’t mean Ahmadenijad is necessarily wrong on everything he says about racism and extreme cruelty perpetrated by Israel and Zionism.

But then again, the Iranian leader has been so demonized by the West that no rational discourse on his arguments is possible with, and in, the West.

However, surely Susan Nathan is not in that unfortunate and unenviable position? Not yet, hopefully. At least not fully yet.

Susan Nathan is a British-born Jew. On the 10th of October 1999, Susan Nathan left London to take up the ‘Law of Return’ offered by Israel to Jews throughout the world.

Within months of her arrival in Tel Aviv she decided to cross the ethnic divide between Jewish and Arab Israelis (Palestinian who are Israeli citizens, as distinct from the Palestinians in the West Bank and the Gaza Strip) to settle in Tamra, a town of 25,000 Muslims, between the port of Haifa and the Sea of Galilee (which is actually a lake), living as guest of the Abu Hayjas family.

It was here at first hand that she learned about the great suffering and neglect endured by the one million Arab Israeli citizens, about 20 per cent of the entire population, it was also through this extraordinary and courageous experience that she discovered the myths and lies of Zionism and the Zionist state.

The result of it all is Susan Nathan’s book, The Other Side of Israel: My Journey Across the Jewish Arab Divide (Harper Perennial, London,2006)

The Sunday Times of London calls the Book “An eye-opening account”. The Tablet describes it as “A powerful, readable and courageous book.”

British Journalist Jonathan Dimbleby says: “The Other Side of Israel is a deeply troubling book. It should be ready by anyone who wants to understand the reality of life for the Arab citizens of Israel……Her experiences transform her from an ardent Zionist into an eloquent but sorrowful critic of the state she had previously revered.”

Let’s read some of the things she has to say:

“…the extensive confiscation of Arab communities’ agricultural land by the Jewish state. Some Arab areas have lost all their farming lands…”(p.9)

“Many people in Tamara, like other Palestinians, have loved ones still living in refugee camps in Lebanon and Syria more than five decades after they were forced to flee during the war that founded the Jewish state.”(p.16)

“In the callous, Orwellian language of Israeli bureaucracy they and another quarter of a million Israeli Arabs are know as ‘present absentees’: present in Israel in 1948, but absent from their homes when the authorities registered all property in the new Jewish state. Everything these refugees owned, from their own land and homes to their possessions and bank accounts, has been confiscated and is now owned by the state.”(p.18)

More than four hundred Palestinian villages were destroyed by the Israeli army during and after the war in 1948, to prevent the refugees from returning. There was even a special government department created to plan the destruction.”(p.18)

“Arab politicians are considered hostile to the state unless they join a Zionist party, and Arab parties have been excluded from every government in Israel’s history.”(p.31)

“…my critical comments about Israel not having invested in any new housing schemes for the Arab minority in the state’s fifty-five years, despite the population having grown seven-fold.”(p.35)

“In Arab communities across Israel there are tens of thousands of homes judged illegal by the state, and under threat of demolition.”(p.51)

“In fact, it was clear they (left-wing Israelis) had no Arab friends at all. I was mortified. The revelation that I had stumbled across the same kind of master-servant relationship as exists in South Africa was something I was little prepared for. For a week I was racked by pains in my stomach and head. It was as if I was purging myself of all the lies I had been raised on.”(p.54)

And Susan Nathan’s book has about another 250 pages to go. She must have been demonized as a “self-hating Jew” by the Zionist establishment for telling the painful truth about racism in Israel, this former AIDS Counsellor in London in her fifties.

- The above is an excerpt from an article by Fan Yew Teng. Obviously, it is alright to be anti-Palestine but raise a word against Israel and one will immediately be branded anti-Semitic.

Israel is indeed the most cruel and racist regime in the world.


ikan emas said...

Israel dilahirkan sebagai 'iblis' bermuka manusia..meraka dah dicatat sebagai 'pengoda'dunia

Anonymous said...

Thanks for the great history lesson. You can get this kind of informations through massive amount of reading. Thanks again

== Task ==
Count the lines further on that hold "CSCCc1cccc".

== Data ==
=====
## Reaction enthalpies from bond strengths, calculated (gas phase, 298.15 K, bond dissociation enthalpies in kJ/mol, machine-learned potential, ±2 kJ/mol)

CSCCc1cccc(N(C)C)c1 + chloromethane (CCl) → CCc1cccc(N(C)C)c1 + CSCCl: ΔH 3.3 kJ/mol
  broken: C-C in CSCCc1cccc(N(C)C)c1 296.6, C-Cl in chloromethane (CCl) 349.7
  formed: C-C in CCc1cccc(N(C)C)c1 325.0, C-Cl in CSCCl 318.0

CC(=O)Oc1cc(C(C)C)n[nH]1 + water (O) → methanol (CO) + CCc1cc(OC(C)=O)[nH]n1: ΔH 68.4 kJ/mol
  broken: C-C in CC(=O)Oc1cc(C(C)C)n[nH]1 329.1, O-H in water (O) 496.4
  formed: C-O in methanol (CO) 384.1, C-H in CCc1cc(OC(C)=O)[nH]n1 373.0
=====

== Answer ==
2